Material.
Distorted molecules, calculated forces (kcal/mol/Å, ±0.2) and positions (Å). Atoms in the order of the SMILES, hydrogens last

**N#CCc1nccc(C2CCC2)n1**

Energy above the relaxed shape: 18.4 kcal/mol

atom Fx Fy Fz x y z
N1 3.2 4.7 1.3 -4.087 1.681 1.226
C2 -21.2 -12.0 17.1 -3.424 1.682 0.278
C3 76.0 25.1 -11.8 -2.687 1.541 -0.933
C4 -32.7 34.4 33.3 -1.808 0.280 -0.992
N5 13.6 -85.3 -33.7 -2.386 -0.741 -1.533
C6 27.1 76.3 43.7 -1.632 -1.909 -1.522
C7 -50.6 86.2 -10.5 -0.366 -1.962 -0.888
C8 -63.0 1.7 -16.3 0.146 -0.762 -0.312
C9 -9.9 -25.7 -1.4 1.460 -0.681 0.366
C10 4.4 15.8 -5.4 1.486 -0.134 1.810
C11 32.2 36.3 49.3 2.796 0.563 1.412
C12 11.7 -15.3 -73.1 2.406 0.460 0.003
N13 74.6 -23.1 9.7 -0.686 0.348 -0.331
H14 -21.2 2.3 -16.0 -3.288 1.553 -1.802
H15 -23.6 -19.8 -0.1 -1.948 2.405 -0.991
H16 -23.2 -33.9 -20.7 -2.022 -2.762 -1.952
H17 39.2 -60.8 0.9 0.163 -2.820 -0.891
H18 -5.5 18.3 2.2 1.952 -1.682 0.298
H19 -1.4 -5.5 0.1 0.711 0.626 1.934
H20 -1.7 -10.4 9.5 1.495 -0.818 2.630
H21 -5.4 -5.6 -0.6 3.702 0.001 1.651
H22 -6.2 -15.4 -1.5 2.985 1.594 1.785
H23 -5.8 0.1 19.0 3.147 0.247 -0.805
H24 -10.7 11.7 4.9 1.850 1.296 -0.380

**COO[C@@H]1C[C@H](CO)CO1**

Energy above the relaxed shape: 6.2 kcal/mol

atom Fx Fy Fz x y z
C1 -7.0 15.8 -36.3 1.262 2.593 0.186
O2 -24.1 -43.8 19.0 0.777 2.164 1.394
O3 24.9 22.3 10.0 0.584 0.674 1.218
C4 2.3 2.0 -17.4 -0.779 0.386 1.167
C5 11.7 -14.2 -15.1 -0.834 -1.115 1.075
C6 12.5 35.1 26.0 -0.768 -1.408 -0.476
C7 -22.8 -31.2 -11.0 0.598 -1.884 -0.954
O8 11.8 27.1 21.6 1.627 -0.972 -0.885
C9 5.5 5.2 13.8 -1.134 -0.032 -1.085
O10 3.2 -12.3 -4.1 -1.385 0.893 0.015
H11 17.7 -0.9 19.8 0.543 2.437 -0.667
H12 3.8 10.6 -3.5 1.349 3.656 0.356
H13 2.2 -4.3 -6.3 2.249 2.189 -0.010
H14 -10.2 10.9 13.9 -1.264 0.800 2.018
H15 -6.5 -5.0 -0.6 -1.775 -1.428 1.501
H16 -7.1 6.0 -5.5 -0.024 -1.611 1.636
H17 -12.2 -13.9 -8.3 -1.497 -2.149 -0.702
H18 4.3 -1.2 6.6 0.824 -2.816 -0.431
H19 1.4 5.3 -0.6 0.499 -2.193 -2.000
H20 4.2 -8.5 -17.2 1.535 -0.463 -0.049
H21 -11.6 -2.8 -11.0 -2.051 -0.042 -1.632
H22 -3.8 -2.2 6.3 -0.326 0.350 -1.724

-----

**Reaction enthalpies from bond strengths (computed, isolated molecules, 298.15 K, bond dissociation enthalpies in kJ/mol, from a machine-learned potential, ±3 kJ/mol)**

O=C(O)c1ccc2ccc(CO)cc2n1 + hydrogen fluoride, F → O=C(O)c1ccc2ccc(F)cc2n1 + methanol, CO
Broken: C-C in O=C(O)c1ccc2ccc(CO)cc2n1 418, F-H in hydrogen fluoride, F 570
Formed: C-F in O=C(O)c1ccc2ccc(F)cc2n1 529, C-H in methanol, CO 402
ΔH = 988 - 931 = 57 kJ/mol

-----

Reaction enthalpies from bond strengths (computed, gas phase, 298.15 K, bond dissociation enthalpies in kJ/mol, from a machine-learned potential, ±2 kJ/mol)

O=P(O)(O)OCC1CCC1 + F (hydrogen fluoride) -> FC1CCC1 (fluorocyclobutane) + COP(=O)(O)O (methyl phosphate); broken C-C in O=P(O)(O)OCC1CCC1 384.9, F-H in F (hydrogen fluoride) 570.3; formed C-F in FC1CCC1 (fluorocyclobutane) 488.4, C-H in COP(=O)(O)O (methyl phosphate) 419.0; ΔH 955.2 - 907.4 = 47.8 kJ/mol

Request.
One line above contains "phosphate); broken". Quote it in full.

Reply.
O=P(O)(O)OCC1CCC1 + F (hydrogen fluoride) -> FC1CCC1 (fluorocyclobutane) + COP(=O)(O)O (methyl phosphate); broken C-C in O=P(O)(O)OCC1CCC1 384.9, F-H in F (hydrogen fluoride) 570.3; formed C-F in FC1CCC1 (fluorocyclobutane) 488.4, C-H in COP(=O)(O)O (methyl phosphate) 419.0; ΔH 955.2 - 907.4 = 47.8 kJ/mol

Josh rushed out of his car and took her hand. Together they ran across to the shooting gallery. He handed his money over and then picked up their guns and handed her one.

“Oh, no,” she said. “I’m going to watch. I’ve never used a gun.”

He grinned at her. “Well, it’s time you learnt how. I’m shooting ducks and so are you.”

Kristy picked up her gun; it was heavier than she expected and she didn’t know what to do. She didn’t hit a single duck and put down the gun.

“You’ve had a neglected childhood.” Josh paid out more cash and stood behind her. “Let’s start again.”

Kristy picked up her gun and he nudged his foot between hers, forcing her legs apart. Every nerve in her body woke up with a start. He slid his arms under hers, steadying them as she gripped the gun. He’d effectively wrapped himself around her. She could easily snuggle into him. It stunned her how much she wanted to do just that.

“What are you waiting for?” His warm breath brushed against her neck.

“To focus,” she whispered. “I…” she mumbled, unable to put together a sensible sentence.

“Just shoot the ducks, Kristy.”

With his guidance she managed to hit one. Pleased with herself she straightened and felt the full force of his body against hers. “Let’s do that again.”

“With pleasure,” he murmured. Josh handed over more money to the youngster. He grinned at her. “Come on, let’s see what you’ve got.”

He stepped away, leaving her alone. She missed his presence and this time didn’t hit one duck.

“What went wrong?” she asked.

He grinned at her. “You need to concentrate.”

Her body still tingled from his touch. She liked the feel of him; in fact, she liked it a little too much.

Josh handed over some more cash and picked up his gun.

He shot every duck – smashed the whole row.

“Wow! How did you do that?” she asked, marvelling at his unbeknown skill.

He grabbed her around the waist and swung her around. Words flew out of her head at the unexpected gesture.

“Easy, it takes practice.”

When she’d settled back down to earth, Josh laid his hand against her back and steered her towards the hot dog stand.

“Hey, mate,” the young kid called out. “Here’s your prize.” The guy held out a big teddy bear. It was white with pale blue feet, hands and ears. Cute as. Josh walked back to collect it and then handed it to her.

The hot dog stand was almost empty and they ordered one each with hot English mustard, and a cup of coffee. While Josh waited in line Kristy sat at the last spare table overlooking the river. She sat the teddy bear on her bag, not wanting it to get dirty.

As soon as Josh handed her a hot dog, her stomach grumbled. She took a big bite without a care in the world.

“Where’d you learn to shoot like that?” she asked.

“In the army.”

Kristy coughed, almost choking on her hot coffee.

“The army? Amanda never said you’d been in the army.” She searched her memory, but could not recall any mention of the army.

He laughed, the sound hollow to her ears. “My three rebellious years. Instead of doing what my parents expected, which was to go to uni, I joined the army.”

“Rebellious? I can’t imagine you in the army.”